Top Platforms for Leveraged Yield Farming in 2024

Unrelated to the article above, simulation data:
Bonds broken and formed, calculated (gas phase, 298.15 K, bond dissociation enthalpies in kJ/mol, ±3 kJ/mol):

CC(=O)Nc1cccc(NC(=O)CCl)c1 + hydrogen fluoride (F) -> O=C(CCl)Nc1cccc(F)c1 + acetamide (CC(N)=O): ΔH 36.5 kJ/mol
  broken: C-N in CC(=O)Nc1cccc(NC(=O)CCl)c1 462.4, F-H in hydrogen fluoride (F) 570.3
  formed: C-F in O=C(CCl)Nc1cccc(F)c1 529.3, N-H in acetamide (CC(N)=O) 466.9

If high returns and innovative investment options interest you, we strongly recommend reading this article that describes one of the most capital-efficient ways to make money in the crypto market. Leveraged yield farming is often cited as an excellent alternative to active retail trading. Staking and lending can be quite profitable yet do not wow investors with outstanding profits. To improve gains, contemporary crypto enthusiasts take on higher risks for much greater rewards.

What is leveraged yield farming?

In the 2010s, the crypto industry was all about arbitrage trading and market making. Opportunities for diversification were scarce and the market offered limited investment options to participants. Over time, staking, lending, and automatic market-making started gaining popularity among conservative investors seeking consistency and predictability instead of chasing coins that have a small chance of “going to the moon”.

The term yield farming emerged closer to the 2020s. According to Alchemy, the crypto industry had close to 70 reputable yield farming platforms in 2023. Over 100 different projects have been on the radars of active crypto enthusiasts throughout the last five years. Here are some examples of using funds to receive rewards and consistent returns:

  • Lending. The DeFi ecosystem has plenty of different ways to engage in trading and asset swapping. Many retail traders require additional capital to work effectively. They often borrow tokens to continue their operations without any interruptions. You can lend these assets and receive interest just like in the case with traditional banks.
  • Liquidity provision. Exchanges need money to ensure that market participants can quickly enter and exit positions. High trading volumes and quick settlement of operations attract users and ensure that all traders enjoy a better experience. Investors can provide liquidity by locking in equal amounts of two assets (for example, USDT/ETH) and receive incentives from exchanges for giving them assets to work with.
  • Yield farming. Exchanges and lending platforms want higher TVLs (total value locked) to avoid any issues with low liquidity and insufficient funds in general. Users are incentivized and rewarded for keeping their capital locked on platforms through the issuance of LP (liquidity provider) tokens that can be further staked to receive returns on all coins.

High-yield crypto farming is achieved through a variety of methods. Investors can do everything manually and hunt for opportunities where they can receive interest in base and LP tokens simultaneously to significantly increase potential gains. Tools like auto-compounding and actively trading staked LP tokens like stNEAR are frequently used to further boost profits.

Despite the best efforts from investors, even so-called extremely high-yield options with over 50% APY may still feel underwhelming compared to what a lucky retail trader can make in a month if Fortune has their back. Maximizing returns with leverage is an approach that some investors take when seeking higher return rates.

As in the case of any form of borrowing, risks of leveraged positions are elevated and can be an issue for people who usually avoid dangerous investments. 

Risks and benefits of using leverage in yield farming

Increasing the size of staked capital is obviously advantageous as bigger investments produce bigger returns. Here are the benefits of using leverage in yield farming:

  • Higher returns. Borrowing additional coins to increase returns is a good strategy if you calculate the cost of credit and ensure that profits outpace interest payments on loans. A yield farmer can invest $1000 worth of their tokens and borrow an additional $2000 to effectively 3x their returns. DeFi Pulse reports that leveraged farming produces up to 3 times the returns of non-leveraged investments.
  • Access to high-yield programs. In some cases, investors cannot achieve higher profits since they do not have the necessary initial capital to qualify for a certain investment opportunity. For instance, ETH staking is possible for individuals only if they have at least 32 ETH which is too much for the vast majority of crypto enthusiasts.
  • Faster compounding growth. All rewards can be immediately reinvested to further boost profitability. Having a larger starting capital significantly speeds up the compounding effect and allows investors to increase their portfolios at a rapid pace that would be unachievable with a smaller initial investment.
  • New diversification options. Borrowing is useful in cases when you want to spread capital across multiple platforms for more flexible portfolio management. Note that diversification through leverage is a highly complicated field with researchers McCann and Luo of LSCG reporting that portfolios using it often suffer from a significant risk increase (from 62% to 80% using their estimates and simulation formulas).

Since risk management in leveraged yield farming is a crucial area of interest for any investor, understanding the dangers of this investment approach is more than just important. What issues should you be aware of?

Impermanent loss. All liquidity pools use automatic rebalancing to ensure that stakes have a 50/50 ratio at all times. Imagine that you have invested in an ETH/USDT pool. If the price of ETH goes up, the smart contract will rebalance the composition of your stake to reflect the price change. Tokens will be exchanged using current rates and gas fees may be extracted too leaving you with a smaller overall stake. It can be a huge issue. For instance, over 50% of all Uniswap investors lose money due to this phenomenon.

Liquidation risk. Smart contracts are written to protect uninvolved capital holders from taking on the debt of a borrower. If the farming pair dips to a new low where the collateral is insufficient to cover the loan, it will be automatically liquidated leading to significant losses. The principle here is close to the concept of “margin call” from tradfi.

Best practices for managing risk in leveraged yield farming

One of the biggest issues for the whole crypto industry is hacking and cyber security in general. Despite the best efforts from the community, smart contracts are still significant weaknesses in blockchain architecture. They often introduce bugs and can be exploited by bad actors. Accounting for this particular risk is close to impossible.

You can reduce the portfolio exposure to other factors:

  • Use conservative leverage. Even if you think that there is a chance that you will easily cover all opportunity costs and then some, it is a good idea to start with a smaller loan to test how your system works.
  • Diversify investments. As mentioned previously, correctly spreading capital across leveraged positions is difficult even for experienced investors. Nevertheless, it is still a sound practice to have stakes on different platforms and farming pairs.
  • Do not forget about auto-compounding. Growing your stake through reinvesting is a huge part of successful yield farming APY with leverage. Use reliable services that automatically restake rewards and ensure steady growth.
  • Use hedging strategies. Delta-neutral yield farming is a thing and can be quite useful for investors with leveraged positions. Hedging with derivatives or on-chain borrowing are good ways to reduce exposure to risks.

## Electron affinities of radicals (computed, gas phase, 298.15 K, ±1.8 kJ/mol)

{"radical": "CCC=C[S]", "anion": "CCC=C[S-]", "electron_affinity_kj_per_mol": 205}
{"radical": "C[N]CCC1CCCN1", "anion": "C[N-]CCC1CCCN1", "electron_affinity_kj_per_mol": 102}
{"radical": "CNCCC1CCC[N]1", "anion": "CNCCC1CCC[N-]1", "electron_affinity_kj_per_mol": 106}
{"radical": "O=C([CH]CO)NO", "anion": "O=C([CH-]CO)NO", "electron_affinity_kj_per_mol": 217}
{"radical": "O=C(CCO)[N]O", "anion": "O=C(CCO)[N-]O", "electron_affinity_kj_per_mol": 272}
{"radical": "[O]NC(=O)CCO", "anion": "O=C(CCO)N[O-]", "electron_affinity_kj_per_mol": 218}


Geometry (computed, gas phase, Å, at the energy minimum):

**O=[N+]([O-])c1ccc([C@@H]2CC[C@@H](CCl)CC2)cc1, C13H16ClNO2**

Rotational constants (GHz): 1.670, 0.128, 0.126

33
O=[N+]([O-])c1ccc([C@@H]2CC[C@@H](CCl)CC2)cc1
Cl -2.560 -4.917 0.778
C 0.742 -2.542 0.237
H -1.126 -2.933 -0.738
H -0.594 -4.332 1.912
C 0.378 1.296 -0.034
H -1.176 -1.914 2.128
H 0.601 -1.112 -1.362
H 2.003 -0.881 -0.332
C 0.943 -1.138 -0.323
H 1.292 -3.266 -0.368
C -0.878 -4.313 0.862
H -0.477 0.911 -1.971
H -0.119 3.214 -2.811
O 1.515 6.038 -0.736
N 0.986 5.232 -1.487
H 0.543 -0.130 1.516
H 1.636 4.322 0.917
H -1.866 0.250 1.137
H -1.735 -0.423 -0.477
H -0.270 -5.029 0.315
C -0.013 1.647 -1.329
C -0.739 -2.918 0.287
C 0.181 2.932 -1.814
C 0.164 -0.100 0.489
H -2.579 -2.136 1.095
C -1.519 -1.882 1.088
H 1.157 -2.591 1.249
C -1.320 -0.476 0.533
C 0.775 3.870 -0.984
C 0.974 2.269 0.769
H 1.282 2.014 1.774
O 0.620 5.478 -2.627
C 1.179 3.562 0.304

**O=[N+]([O-])c1ccc([C@@H]2CC[C@@H](Cl)CC2)cc1, C12H14ClNO2**

Rotational constants (GHz): 2.040, 0.154, 0.152

30
O=[N+]([O-])c1ccc([C@@H]2CC[C@@H](Cl)CC2)cc1
C 0.082 -1.800 -0.255
O -3.967 3.808 1.784
H -0.964 -2.103 -0.307
C 2.559 -0.857 -1.523
H 0.332 0.167 1.981
N -3.104 3.178 2.379
Cl 3.376 -3.378 -2.110
C 0.227 -0.343 -0.705
H 1.809 1.101 -1.008
H 2.256 -0.785 -2.570
H -1.819 1.218 -1.569
H 0.384 -1.883 0.793
C 0.938 -2.730 -1.111
C 1.701 0.071 -0.666
C -2.471 2.172 0.229
O -2.901 3.241 3.582
C -1.250 1.571 2.236
C 2.391 -2.295 -1.071
C -1.658 1.317 -0.504
H 0.849 -3.760 -0.770
H -0.108 -0.282 -1.746
H -1.114 1.687 3.299
C -0.450 0.725 1.484
H 0.597 -2.700 -2.149
C -2.251 2.283 1.591
H 3.609 -0.571 -1.468
C -0.641 0.584 0.106
H 2.793 -2.421 -0.066
H -3.261 2.742 -0.234
H 2.054 0.044 0.369

Calculating costs associated with taking on a loan is also an important part of risk management. Yield farming with borrowed funds can be very rewarding in the long run if you do not get too overzealous and never forget about simple tricks like the ones above. Slowly increase the share of debt in your capital, reassess positions regularly, and use advanced hedging techniques.

Understanding leverage in DeFi yield farming is quite important for the long-term success of your investment operations. Remember that all loans come with interest payments attached and APYs must cover them on top of easily absorbing opportunity costs (impermanent losses).

How to maximize returns with leveraged yield farming

DeFi (Decentralized Finance) is a complicated digital landscape. Finding the right path to success is challenging even for veterans. We strongly suggest following these simple steps to get started:

  • Learn everything there is to learn about leveraged liquidity mining. Understand how smart contracts work, how LP tokens can be used to your advantage, and how to calculate the cost of investing.
  • Decide which coins you want to work with. Volatile tokens may generate large impermanent losses and cause premature liquidation of positions. Starting with consistent digital assets is a good idea.
  • Pick a good liquidity pool. With over 60 such platforms offering crypto leverage farming, the search for a good project can be long and frustrating. We believe that the end justifies the means. Invest time and effort into testing different pools before fully committing.

Follow risk management tips. We have already discussed what you can do to limit portfolio exposure. There are other methods that you can employ.

The best leveraged yield platforms in 2024

Picking the right platform where you can engage in manual and automated leveraged yield farming can be quite challenging. This sector of the DeFi ecosystem has dozens of interesting Dapps. We do not want to influence your opinion. Take a look at our list of decentralized applications that may catch your attention and make a decision after testing them personally.

Apricot Finance

Deployed on Solana, this Dapp is a great choice for investors interested in working with innovative financial products. Apricot Finance offers several features that make it stand out from the crowd:

  1. Apricot Lend is a typical lending crypto service where you can act as a supplier or borrow against other digital assets.
  2. X-Farm is a cross-margin leveraged yield farming service allowing users to deposit any kind of supported assets and borrow tokens to stake.
  3. Apricot Assist is a feature aimed at experienced investors looking for reliable ways to avoid sudden liquidation through assisted deleveraging.

The development team is backed by the Solana Foundation, Delphi Ventures, CMS, and many other large institutions. If you are looking for a good cross-chain platform where you can amplify gains, this Solana-based Dapp is an excellent choice.

What follows is simulation data that someone left in the article.
<<<
Computed proton affinities (gas phase, 298.15 K, machine-learned potential, ±1.9 kJ/mol)

CNC(=O)C(N)P(C)C:

| ion formed | atom | proton affinity (kJ/mol) |
| --- | --- | --- |
| CNC(=O)C(N)[PH+](C)C | P | 966.9 |
| CNC(=O)C([NH3+])P(C)C | N | 939.0 |
| CNC(=[OH+])C(N)P(C)C | O | 937.5 |

CNC(=O)C(N)Cl:

| ion formed | atom | proton affinity (kJ/mol) |
| --- | --- | --- |
| CNC(=[OH+])C(N)Cl | O | 892.3 |
| CNC(=O)C([NH3+])Cl | N | 882.6 |

NNCc1ccsc1:

| ion formed | atom | proton affinity (kJ/mol) |
| --- | --- | --- |
| N[NH2+]Cc1ccsc1 | N | 921.4 |
| [NH3+]NCc1ccsc1 | N | 905.4 |

O=CC1CCCC1F:

| ion formed | atom | proton affinity (kJ/mol) |
| --- | --- | --- |
| [OH+]=CC1CCCC1F | O | 815.5 |

C=CC(C)(C)COC:

| ion formed | atom | proton affinity (kJ/mol) |
| --- | --- | --- |
| C=CC(C)(C)C[OH+]C | O | 844.5 |

NCC1CCOC1=O:

| ion formed | atom | proton affinity (kJ/mol) |
| --- | --- | --- |
| [NH3+]CC1CCOC1=O | N | 933.0 |

-----

Conformers, calculated (gas phase, atoms numbered as in the SMILES, hydrogens last, ±0.4 kJ/mol)

**Cc1ccc(/C=N\OC(=O)C[S@@](C)=O)cc1**

| conformer | shape | energy above the lowest (kJ/mol) |
| --- | --- | --- |
| 1 | C4-C5-C6-N7 -156°; C6-N7-O8-C9 -163°; N7-O8-C9-O10 6°; O8-C9-C11-S12 -90°; C9-C11-S12-C13 -58° | 0.0 |
| 2 | C4-C5-C6-N7 -158°; C6-N7-O8-C9 -165°; N7-O8-C9-O10 6°; O8-C9-C11-S12 -88°; C9-C11-S12-C13 -56° | 0.1 |
| 3 | C4-C5-C6-N7 -157°; C6-N7-O8-C9 -161°; N7-O8-C9-O10 7°; O8-C9-C11-S12 -90°; C9-C11-S12-C13 -61° | 0.2 |

**CO[C@@](O)(CCCO)OC(C)=O**

| conformer | shape | energy above the lowest (kJ/mol) |
| --- | --- | --- |
| 1 | C1-O2-C3-O4 50°; O2-C3-O4-H16 -173°; O2-C3-C5-C6 70°; C3-C5-C6-C7 -69°; C5-C6-C7-O8 79°; hydrogen bond O4-H···O12 1.94 Å; hydrogen bond O8-H···O2 1.92 Å | 0.0 |
| 2 | C1-O2-C3-O4 177°; O2-C3-O4-H16 -57°; O2-C3-C5-C6 -47°; C3-C5-C6-C7 -55°; C5-C6-C7-O8 -52°; hydrogen bond O4-H···O12 1.94 Å; hydrogen bond O8-H···O4 2.11 Å | 3.1 |
| 3 | C1-O2-C3-O4 52°; O2-C3-O4-H16 -174°; O2-C3-C5-C6 72°; C3-C5-C6-C7 -61°; C5-C6-C7-O8 -171°; hydrogen bond O4-H···O12 1.95 Å | 7.5 |
| 4 | C1-O2-C3-O4 -56°; O2-C3-O4-H16 -59°; O2-C3-C5-C6 57°; C3-C5-C6-C7 -77°; C5-C6-C7-O8 -56°; hydrogen bond O4-H···O12 1.91 Å | 9.0 |
| 5 | C1-O2-C3-O4 50°; O2-C3-O4-H16 -160°; O2-C3-C5-C6 177°; C3-C5-C6-C7 175°; C5-C6-C7-O8 178°; hydrogen bond O4-H···O12 1.79 Å | 13.2 |

**CC(C)(C)CO[C@@H]1CCC[C@](Cl)(S(C)(=O)=O)[C@H]1Oc1ccccn1**

| conformer | shape | energy above the lowest (kJ/mol) |
| --- | --- | --- |
| 1 | C1-C2-C5-O6 61°; C2-C5-O6-C7 165°; C5-O6-C7-C8 -158°; C10-C11-S13-C14 83°; C11-C17-O18-C19 -145°; O6 on C7 axial; Cl12 on C11 equatorial; S13 on C11 axial; O18 on C17 axial | 0.0 |
| 2 | C1-C2-C5-O6 62°; C2-C5-O6-C7 -167°; C5-O6-C7-C8 -156°; C10-C11-S13-C14 67°; C11-C17-O18-C19 -137° | 3.3 |
| 3 | C1-C2-C5-O6 178°; C2-C5-O6-C7 176°; C5-O6-C7-C8 -88°; C10-C11-S13-C14 80°; C11-C17-O18-C19 -148°; O6 on C7 axial; Cl12 on C11 equatorial; S13 on C11 axial; O18 on C17 axial | 5.6 |
| 4 | C1-C2-C5-O6 -62°; C2-C5-O6-C7 180°; C5-O6-C7-C8 -89°; C10-C11-S13-C14 70°; C11-C17-O18-C19 -151° | 9.9 |
| 5 | C1-C2-C5-O6 63°; C2-C5-O6-C7 -120°; C5-O6-C7-C8 -79°; C10-C11-S13-C14 81°; C11-C17-O18-C19 -148°; O6 on C7 axial; Cl12 on C11 equatorial; S13 on C11 axial; O18 on C17 axial | 10.1 |
>>>


This clone of Uniswap deployed on the Polygon blockchain is a popular decentralized exchange offering a wide range of features aimed at retail traders and investors seeking new ways to earn crypto. QuickSwap offers rapid swapping of assets and access to a rich variety of farms.

Experienced investors can use native “perps” (derivatives) to hedge against risks associated with staking tokens to achieve delta-neutral portfolio performance. The diversity of available investment options makes this particular platform one of the best choices for newcomers and veterans alike.

Alpaca Finance

Launched on BSC (Binance Smart Chain), Alpaca Finance is a great place for crypto investors to look for exciting yield farming opportunities. Fully owned by the community, it is a democratic ecosystem where collective governance ensures that the development and smart contract designs benefit end users.

As of the time of writing, TVL is close to $54 million in two Dapps: AF1.0 and AF2.0. Depending on the amount staked and market conditions, you can expect to earn up to 12% APY on Alpaca/BUSD pair.

You can engage with different products from Alpaca Finance:

  • Lend or borrow digital assets to increase gains through leverage.
  • Use automatic market-makers for neutral stablecoin/stablecoin trading pairs.
  • Use ready-made strategies that implement elements of delta-neutral exposure and principal protection.


Any list of platforms for leveraged yield farming would be incomplete without mentioning at least one deployed on Ethereum. Aave is a good choice for people who enjoy working with Ethereum for its simplicity and convenience. It is a cross-chain solution where you can easily access digital assets and investment opportunities on Ethereum, Polygon, Gnosis, Avalanche, Arbitrum, and others.

Aave has a robust community treasure with over $94 million in assets spread across $AAVE, $DAI, $USDT, and $USDC holdings. Numbers look good and healthy for a project that hopes to stay among crowd favorites for as long as possible.

The security of the platform is also quite impressive as the open-source nature of the development process ensures effortless auditing and community support. The platform also has a solid bug bounty program inviting experts from all over the world to participate in the hunt for vulnerabilities.

The main takeaway

It seems that the future of the crypto industry is in the hands of developers building innovative financial products in the DeFi sector. Leveraged yield farming with all its complexity is a great example of something that introduces sophistication without overwhelming regular joes with more than they can chew. Increasing returns with borrowed funds is a straightforward concept that makes investing more accessible compared to tradfi and standard staking. If you haven’t yet, it is a great moment to try!